Get ready to be deeply moved by the poignant tale of a college student who faced heartbreak on his graduation day when his parents failed to show up. In the face of this painful disappointment, he mustered the strength to persevere, reminding us all of the power of resilience and self-determination.
Amidst the sea of proud graduates celebrating their accomplishments, this student’s joy was overshadowed by a profound sadness. The absence of his parents, who were supposed to be there to share in this milestone moment, left an indelible mark on his heart.
As the ceremony commenced, the weight of disappointment weighed heavily upon him. But within the depths of his despair, he found an inner resolve to rise above the circumstances. With courage and determination, he wiped away his tears and bravely walked across the stage to accept his hard-earned diploma.
What follows is numbers from a calculation that someone left in the text.
'''
Lowest-energy products of mixtures of solids, 0 K (calculated, machine-learned potential)

ZrO2 + RuO2: no products of lower energy found
TcO2 + Hf → Tc + HfO2   -161 ± 1.8 kcal/mol
XeF4 + WF6: no products of lower energy found
Dy2O3 + Bi: no products of lower energy found

---

TcO2 + Gd2O3: no products of lower energy found
3 BaS + TiS2 ⟶ Ba3TiS5   -14 ± 5 kcal/mol
HoBr3 + SbBr3: no products of lower energy found
MnF4 + ReF7: no products of lower energy found
MgTe + Cu: no products of lower energy found
Gd2Te3 + Tb2Te3: no products of lower energy found

---

As2O5 + B2O3 -> 2 BAsO4   -0.75 ± 0.2 eV
Re2O7 + TcO2: no products of lower energy found
TmN + Ca3N2: no products of lower energy found
La2Te3 + EuTe: no products of lower energy found
BaBr2 + PdBr2: no products of lower energy found
Al2O3 + Ni: no products of lower energy found
SbF3 + Ir: no products of lower energy found
BI3 + Sc -> B + ScI3   -4.78 ± 0.1 eV

---

PbF4 + Th ⟶ Pb + ThF4   -1212 ± 11 kJ/mol
MgS + Sr ⟶ Mg + SrS   -143 ± 10 kJ/mol

---

Gd2O3 + Tm2O3: no products of lower energy found
SbF3 + In ⟶ Sb + InF3   -127 ± 10 kJ/mol
3 GeSe2 + 4 Sm ⟶ 3 Ge + 2 Sm2Se3   -1819 ± 50 kJ/mol
IrF3 + Pr ⟶ Ir + PrF3   -1156 ± 10 kJ/mol
WBr4 + NbBr5: no products of lower energy found
3 FeF2 + 2 Nd ⟶ 3 Fe + 2 NdF3   -1256 ± 20 kJ/mol
3 OsSe2 + 4 Tm ⟶ 3 Os + 2 Tm2Se3   -1798 ± 50 kJ/mol
5 CeF4 + Ta ⟶ 5 CeF3 + TaF5   -950 ± 50 kJ/mol
SbF3 + Cu: no products of lower energy found
15 PtTe + Tm2Te3 ⟶ 9 PtTe2 + 2 TmPt3   -153 ± 100 kJ/mol

---

IrTe2 + Os: no products of lower energy found
Sc2O3 + PbO: no products of lower energy found
PbSe + Ba = Pb + BaSe   -364 ± 11 kJ/mol
SrCl2 + PaCl5: no products of lower energy found
CoF2 + TcF4: no products of lower energy found
5 WCl4 + 4 Pa = 3 W + 4 PaCl4 + 2 WCl2   -2436 ± 60 kJ/mol
'''
In the midst of his personal turmoil, his story touched the hearts of those who witnessed his silent struggle. Compassionate souls extended their support and offered solace, reminding him that he was not alone in his pain.
~~~
# Relaxed crystal structure (calculated, ±0.03 eV/atom)

### Na3SmBr6
Space group P1 (No. 1), 50 atoms in the conventional cell
Cell: a = 7.322 Å, b = 7.854 Å, c = 30.296 Å, α = 85.43 °, β = 89.99 °, γ = 62.25 °
Na ×1; neighbours 6 Br at 2.88–3.03 Å
Na ×1; neighbours 6 Br at 2.89–3.04 Å
Na ×1; neighbours 6 Br at 2.88–3.01 Å
Na ×1; neighbours 6 Br at 2.89–3.04 Å
Na ×1; neighbours 6 Br at 2.90–3.05 Å
Na ×1; neighbours 6 Br at 2.88–3.01 Å
Na ×1; neighbours 6 Br at 2.89–3.04 Å
Na ×1; neighbours 6 Br at 2.89–3.05 Å
Na ×1; neighbours 6 Br at 2.89–3.07 Å
Na ×1; neighbours 6 Br at 2.82–3.27 Å
Na ×1; neighbours 6 Br at 2.87–3.06 Å
Na ×1; neighbours 6 Br at 2.89–3.06 Å
Na ×1; neighbours 6 Br at 2.88–3.02 Å
Na ×1; neighbours 6 Br at 2.86–3.15 Å
Na ×1; neighbours 6 Br at 2.85–3.12 Å
Sm ×1; neighbours 6 Br at 2.79–2.88 Å
Sm ×1; neighbours 6 Br at 2.83–2.86 Å
Sm ×1; neighbours 6 Br at 2.83–2.86 Å
Sm ×1; neighbours 6 Br at 2.83–2.86 Å
Sm ×1; neighbours 6 Br at 2.81–2.89 Å
Br ×1; neighbours 1 Sm at 2.83 Å, 3 Na at 2.90–3.04 Å
Br ×1; neighbours 1 Sm at 2.84 Å, 3 Na at 2.90–3.01 Å
Br ×1; neighbours 1 Sm at 2.84 Å, 3 Na at 2.90–3.02 Å
Br ×1; neighbours 1 Sm at 2.85 Å, 3 Na at 2.90–3.04 Å
Br ×1; neighbours 1 Sm at 2.86 Å, 3 Na at 2.88–3.04 Å
Br ×1; neighbours 1 Sm at 2.83 Å, 3 Na at 2.90–3.04 Å
Br ×1; neighbours 3 Na at 2.88–3.00 Å, 1 Sm at 2.88 Å
Br ×1; neighbours 1 Sm at 2.84 Å, 3 Na at 2.91–3.01 Å
Br ×1; neighbours 1 Sm at 2.84 Å, 3 Na at 2.89–3.02 Å
Br ×1; neighbours 1 Sm at 2.85 Å, 3 Na at 2.90–3.04 Å
Br ×1; neighbours 1 Sm at 2.86 Å, 3 Na at 2.88–3.04 Å
Br ×1; neighbours 1 Sm at 2.83 Å, 3 Na at 2.90–3.04 Å
Br ×1; neighbours 1 Sm at 2.86 Å, 3 Na at 2.88–3.05 Å
Br ×1; neighbours 1 Sm at 2.84 Å, 3 Na at 2.91–3.02 Å
Br ×1; neighbours 1 Sm at 2.84 Å, 3 Na at 2.89–3.02 Å
Br ×1; neighbours 1 Sm at 2.85 Å, 3 Na at 2.90–3.04 Å
Br ×1; neighbours 1 Sm at 2.86 Å, 3 Na at 2.90–3.04 Å
Br ×1; neighbours 1 Sm at 2.89 Å, 4 Na at 2.93–3.27 Å
Br ×1; neighbours 1 Sm at 2.86 Å, 3 Na at 2.89–3.05 Å
Br ×1; neighbours 1 Sm at 2.84 Å, 3 Na at 2.92–3.00 Å
Br ×1; neighbours 1 Sm at 2.84 Å, 3 Na at 2.88–3.02 Å
Br ×1; neighbours 1 Sm at 2.86 Å, 3 Na at 2.89–3.03 Å
Br ×1; neighbours 1 Sm at 2.85 Å, 3 Na at 2.86–3.15 Å
Br ×1; neighbours 1 Sm at 2.79 Å, 2 Na at 2.85–2.88 Å
Br ×1; neighbours 1 Sm at 2.86 Å, 3 Na at 2.87–3.06 Å
Br ×1; neighbours 1 Sm at 2.82 Å, 3 Na at 2.86–3.08 Å
Br ×1; neighbours 1 Sm at 2.81 Å, 3 Na at 2.94–3.05 Å
Br ×1; neighbours 3 Na at 2.82–3.12 Å, 1 Sm at 2.86 Å
Br ×1; neighbours 1 Sm at 2.86 Å, 3 Na at 2.90–3.01 Å
Br ×1; neighbours 1 Sm at 2.81 Å, 3 Na at 2.87–3.05 Å
Volume 307.1 Å³ per formula unit, formation energy -1.943 eV/atom
~~~
-- end --
News of this heart-wrenching event spread like wildfire, igniting a collective wave of empathy and rallying support from across the globe. Social media platforms became a haven for messages of encouragement and shared stories of triumph over adversity.
Amidst a society where familial bonds are treasured and parental support is expected, this student’s experience highlighted the devastating impact of parental absence. Yet, in the face of this emotional setback, he displayed immense strength and resilience, refusing to let it define his worth or diminish his accomplishments.
To the college student, your unwavering strength in the face of heartache is truly admirable. Your ability to persevere and find solace in the support of others is a testament to your character and inner resilience. You have become an inspiration to many who have faced similar struggles.
Pasted in at this point: simulation data
~~~
## Y2Z2O7 in Fd-3m (No. 227): Z = Ti, V, Mn and Ni (computed, from a machine-learned potential, ±0.03 eV/atom)

| compound | a (Å) | volume per formula unit (Å³) | Z–O distance (Å) | formation energy from the elements (eV/atom) |
| --- | --- | --- | --- | --- |
| Y2Ti2O7 | 10.053 | 127.0 | 1.95 | -3.684 |
| Y2V2O7 | 9.961 | 123.5 | 1.93 | -3.233 |
| Y2Mn2O7 | 9.877 | 120.4 | 1.91 | -2.914 |
| Y2Ni2O7 | 9.796 | 117.5 | 1.90 | -2.285 |

---

## NiZ2 in R-3m (No. 166): Z = Cl, Br and I (±0.7 kcal/mol per atom)

compound	a (Å)	c (Å)	Z–Ni distance (Å)	energy of formation (kcal/mol)
NiCl2	3.455	17.177	2.39	-75
NiBr2	3.638	18.304	2.54	-49
NiI2	3.909	19.731	2.73	-23

---

## QCu in R-3m (No. 166): Q = Ni, Pd and Pt (±0.05 eV/atom)

| compound | a (Å) | c (Å) | energy of formation (eV/atom) |
| --- | --- | --- | --- |
| NiCu | 2.491 | 12.333 | 0.020 |
| PdCu | 2.689 | 12.658 | -0.112 |
| PtCu | 2.696 | 12.798 | -0.173 |

---

## Np2G2In in P4/mbm (No. 127): G = Ni, Pd and Pt (±0.07 eV per atom)

- Np2Ni2In: a 7.358 Å, c 3.606 Å, volume per formula unit 97.6 Å³, energy of formation -1.37 eV per formula unit
- Np2Pd2In: a 7.590 Å, c 3.837 Å, volume per formula unit 110.5 Å³, energy of formation -2.63 eV per formula unit
- Np2Pt2In: a 7.635 Å, c 3.766 Å, volume per formula unit 109.8 Å³, energy of formation -3.67 eV per formula unit

---

## GMo2O8 in Pbca (No. 61): G = Th, U, Np and Pu (±0.04 eV/atom)

| compound | a (Å) | b (Å) | c (Å) | volume per formula unit (Å³) | G–O distance (Å) | energy of formation (eV/atom) |
| --- | --- | --- | --- | --- | --- | --- |
| ThMo2O8 | 9.609 | 14.437 | 10.316 | 178.9 | 2.36 | -2.600 |
| UMo2O8 | 9.476 | 14.238 | 10.187 | 171.8 | 2.30 | -2.446 |
| NpMo2O8 | 9.426 | 14.166 | 10.150 | 169.4 | 2.29 | -2.411 |
| PuMo2O8 | 9.378 | 14.097 | 10.120 | 167.2 | 2.28 | -2.381 |

---

## PaL3 in Pm-3m (No. 221): L = Co, Rh and Ir (±1.5 kcal/mol per atom)

- PaCo3: a 3.809 Å, formation energy -26 kcal/mol
- PaRh3: a 4.008 Å, formation energy -84 kcal/mol
- PaIr3: a 4.044 Å, formation energy -77 kcal/mol
~~~
-- end --
As we reflect on this remarkable tale, let us remember that our worth is not determined by the presence or absence of others. May this story serve as a reminder that we have the power to rise above our circumstances and find strength in our own abilities.
To the college student’s parents, your absence on such a significant day in your child’s life is a missed opportunity to witness their triumph and share in their joy. May this story serve as a wake-up call, prompting you to reflect on the importance of being present and supportive in your child’s life.
To those who have offered their support and kindness to the college student, your compassion and encouragement have made a profound impact. Your actions remind us all of the importance of showing up for one another, especially in moments of vulnerability and need.
May the college student find solace in the knowledge that his achievements are deserving of celebration, regardless of the absence of his parents. His resilience and determination will propel him towards a future filled with success and happiness, as he continues to define his own path with unwavering strength.